Monthly Summary
November saw the DFI team focused on continuous improvement and growth. Nine microcredentials have been developed and offered thus far, and two more are in the works. Data collecting has revealed that students like the learning platform and that many are coming back and taking additional microcredentials.
Some of the team members have started taking the microcredentials as students to not only gauge effectiveness and clarity of content, but to understand the student experience.
Survey and course success data was evaluated as well.
- Met with the new Chancellor, Dr. Lowery-Hart at South Austin Campus on November 2nd.
/*
Relaxed crystal structures (calculated, from a machine-learned potential, ±0.05 eV per atom)

Ca2B6O11
Space group P2_1/c (No. 14), 76 atoms in the conventional cell
Cell: a = 8.533 Å, b = 10.688 Å, c = 8.590 Å, β = 111.16 °
Ca ×4 at 0.9161 0.1616 0.6396; neighbours 8 O at 2.34–2.60 Å
Ca ×4 at 0.5257 0.4917 0.7826; neighbours 8 O at 2.33–2.69 Å
B ×4 at 0.9163 0.0802 0.2662; neighbours 4 O at 1.44–1.51 Å
B ×4 at 0.7871 0.0633 0.9592; neighbours 3 O at 1.35–1.39 Å
B ×4 at 0.2147 0.3445 0.8990; neighbours 3 O at 1.36–1.38 Å
B ×4 at 0.5090 0.2503 0.4879; neighbours 4 O at 1.44–1.59 Å
B ×4 at 0.2603 0.3843 0.3792; neighbours 4 O at 1.44–1.48 Å
B ×4 at 0.6960 0.2374 0.3068; neighbours 4 O at 1.42–1.50 Å
O ×4 at 0.4295 0.6985 0.3458; neighbours 2 B at 1.42–1.44 Å, 1 Ca at 2.41 Å
O ×4 at 0.6445 0.1949 0.4451; neighbours 2 B at 1.46–1.48 Å, 2 Ca at 2.34–2.43 Å
O ×4 at 0.3861 0.1349 0.4709; neighbours 2 B at 1.38–1.59 Å, 2 Ca at 2.50–2.69 Å
O ×4 at 0.7238 0.3762 0.3062; neighbours 2 B at 1.39–1.50 Å, 2 Ca at 2.44–2.57 Å
O ×4 at 0.1747 0.4650 0.2353; neighbours 2 B at 1.45 Å, 2 Ca at 2.46–2.66 Å
O ×4 at 0.8626 0.1811 0.3455; neighbours 2 B at 1.44–1.47 Å, 2 Ca at 2.41–2.60 Å
O ×4 at 0.9005 0.1187 0.0951; neighbours 2 B at 1.35–1.49 Å, 1 Ca at 2.37 Å
O ×4 at 0.1539 0.2737 0.3625; neighbours 2 B at 1.36–1.47 Å, 1 Ca at 2.34 Å
O ×4 at 0.2806 0.0507 0.0377; neighbours 2 B at 1.35–1.48 Å, 1 Ca at 2.41 Å
O ×4 at 0.4199 0.1529 0.8733; neighbours 2 B at 1.44 Å, 1 Ca at 2.33 Å
O ×4 at 0.1016 0.0579 0.3618; neighbours 2 B at 1.38–1.51 Å, 1 Ca at 2.35 Å
Volume 182.7 Å³ per formula unit, formation energy -56.84 eV per formula unit

---

AlC2N2Br5O6
Space group P1 (No. 1), 16 atoms in the conventional cell
Cell: a = 4.675 Å, b = 5.690 Å, c = 11.995 Å, α = 96.61 °, β = 98.16 °, γ = 93.12 °
Al ×1 at 0.1337 0.9775 0.0244; neighbours 4 O at 1.71–1.81 Å
C ×1 at 0.3532 0.6578 0.4375; neighbours 1 N at 1.16 Å, 1 Br at 1.78 Å
C ×1 at 0.8234 0.2962 0.5593; neighbours 1 N at 1.16 Å, 1 Br at 1.86 Å
Br ×1 at 0.0112 0.0882 0.2686; neighbours 1 O at 1.81 Å
Br ×1 at 0.5060 0.6037 0.3104; neighbours 1 C at 1.78 Å
Br ×1 at 0.9036 0.5548 0.6714; neighbours 1 O at 1.68 Å, 1 C at 1.86 Å
Br ×1 at 0.2517 0.0440 0.7867; neighbours 1 O at 1.81 Å
Br ×1 at 0.5948 0.5986 0.9835; neighbours 3 O at 1.59–1.71 Å
N ×1 at 0.2555 0.6870 0.5213; neighbours 1 C at 1.16 Å
N ×1 at 0.7689 0.1333 0.4903; neighbours 1 C at 1.16 Å
O ×1 at 0.2315 0.1264 0.1582; neighbours 1 Al at 1.71 Å, 1 Br at 1.81 Å
O ×1 at 0.6943 0.4957 0.7694; neighbours 1 Br at 1.68 Å
O ×1 at 0.7547 0.8775 0.9896; neighbours 1 Br at 1.71 Å, 1 Al at 1.81 Å
O ×1 at 0.2314 0.1718 0.9309; neighbours 1 Al at 1.75 Å, 1 Br at 1.81 Å
O ×1 at 0.7235 0.5020 0.0985; neighbours 1 Br at 1.59 Å
O ×1 at 0.2627 0.6855 0.0001; neighbours 1 Br at 1.69 Å, 1 Al at 1.80 Å
Volume 312.9 Å³ per formula unit, formation energy -1.01 eV per formula unit

---

Na4In3NbP6O24
Space group P1 (No. 1), 114 atoms in the conventional cell
Cell: a = 8.822 Å, b = 8.842 Å, c = 22.144 Å, α = 90.09 °, β = 90.07 °, γ = 119.92 °
Na: neighbours 5 to 9 O at 2.31–3.02 Å
Nb: neighbours 6 O at 1.92–2.02 Å
In: neighbours 6 O at 2.02–2.25 Å
P: neighbours 4 O at 1.49–1.58 Å
O: neighbours 1 P at 1.49–1.58 Å, 0 to 1 In at 2.02–2.25 Å, 0 to 3 Na at 2.31–3.02 Å, 0 to 1 Nb at 1.92–2.02 Å
Volume 499.0 Å³ per formula unit, formation energy -94.81 eV per formula unit

---

CoHfO3
Space group Pnma (No. 62), 20 atoms in the conventional cell
Cell: a = 5.394 Å, b = 7.763 Å, c = 5.344 Å
*/
Back to the piece.
- Met with Adrian Edmondsun, potential Digital Navigator for Problem Solving with AI and Data Analytics microcredentials, on November 17th.
- Met with Kara Buckner, ACC GROW student, for an assessment of the program on November 20th.
- Met with Mison Zuniga, Interim AVC, College and High School Relations, about adding a course to the Digital Fluency Occupational Skills Award so it may become a Level One certificate for High School students on November 21st.
- Participated in Future of Works Education, Online Summit on November 27-28th.
- Met with Seth Wilkerson and others about converting Brightspace Leap to Blackboard Ultra on November 29th.
- Meeting set up with Janie Kang, however, she was unable to attend on November 30th.
What follows is a data listing that someone left in the page.
=====
Rb2NbCl6 polymorphs (calculated, machine-learned potential, ±1.4 kcal/mol)

a) I4/mmm, 244.9 Å³ per formula unit, energy above the lowest 0.0 kcal/mol; a = 7.213 Å, c = 9.415 Å
   Rb (0.500, 0.000, 0.750): 12 Cl at 3.47–3.61 Å
   Nb (0.000, 0.000, 0.000): 6 Cl at 2.37–2.43 Å
   Cl (0.500, 0.500, 0.249): 1 Nb at 2.37 Å, 4 Rb at 3.61 Å
   Cl (0.761, 0.239, 0.000): 1 Nb at 2.43 Å, 4 Rb at 3.47 Å
b) Fm-3m, 244.4 Å³ per formula unit, energy above the lowest 0.3 kcal/mol; a = 9.925 Å
   Rb (0.250, 0.250, 0.750): 12 Cl at 3.51 Å
   Nb (0.000, 0.000, 0.000): 6 Cl at 2.41 Å
   Cl (0.757, 0.000, 0.000): 1 Nb at 2.41 Å, 4 Rb at 3.51 Å

* * *

Relaxed crystal structure (±0.05 eV/atom)

### Rb6Nb6H14O27
Space group P1 (No. 1), 106 atoms in the conventional cell
Cell: a = 9.731 Å, b = 10.564 Å, c = 17.057 Å, α = 72.33 °, β = 75.09 °, γ = 62.62 °
Rb: neighbours 7 to 10 O at 2.76–3.71 Å
Nb: neighbours 6 to 7 O at 1.77–2.67 Å
H: neighbours 1 O at 0.97–1.00 Å
O: neighbours 0 to 6 Nb at 1.77–2.67 Å, 0 to 4 Rb at 2.76–3.71 Å, 0 to 2 H at 0.97–1.00 Å
Volume 734.6 Å³ per formula unit, formation energy -1.882 eV/atom

* * *

RbNbSiO5 polymorphs (±1.2 kcal/mol)

a) P2_12_12_1, 124.3 Å³ per formula unit, relative energy 0.0 kcal/mol; a = 7.247 Å, b = 10.229 Å, c = 20.128 Å
   Rb: 11 to 12 O at 2.86–3.72 Å
   Nb: 6 O at 1.85–2.08 Å
   Si: 4 O at 1.59–1.65 Å
   O: 0 to 2 Nb at 1.85–2.08 Å, 1 to 3 Rb at 2.86–3.72 Å, 0 to 2 Si at 1.59–1.65 Å
b) C2, 126.3 Å³ per formula unit, relative energy 0.8 kcal/mol; a = 39.962 Å, b = 10.231 Å, c = 10.222 Å, β = 104.8 °
   Rb: 8 to 14 O at 2.75–3.75 Å
   Nb: 6 O at 1.83–2.10 Å
   Si: 4 O at 1.61–1.65 Å
   O: 0 to 2 Si at 1.61–1.65 Å, 0 to 2 Nb at 1.83–2.10 Å, 1 to 3 Rb at 2.75–3.75 Å
=====
The page goes on here.
- Refined Word Processing and Spreadsheet microcredentials to provide clarity in instructions for ease of use.
- Curriculum for Problem Solving with AI and Data Analytics microcredentials in development.
- Issued badges to students who successfully completed the second Fall session microcredentials.
- To date, with nine of 16 microcredentials launched, the combined co-curricular and opt-in sections had enrollments of 857 by the end of Fall, 2024. Co-curricular (in the classroom) had an unduplicated headcount of 362 enrollments while the Opt-in had a duplicated headcount of 495 enrollments. The goal is to add an additional 160 co-curricular learners and the opt-in number by 260 additional learners for Spring/Summer 2024.
- DFI microcredential sessions are embedded in select English, Technical Writing, Intro to Law, English (High School), EDUC (early college), and Web Design Tools courses. New sessions will be embedded into Fashion and Marketing courses in the spring/summer/fall 2024.
- As of November 30, 2023, there are 147 opt-in enrollments, and approximately 200 co-curricular enrollments for the Spring sessions. The total enrollment since June, 2022 is 1204. The goal for September 1, 2023 to August 31, 2024 is 1410 (QEP goal). It is anticipated that this milestone will be easily met.
- The OIRA survey is complete and is currently being assessed.
Implementation Committee Meetings
No Implementation meeting was held in October